# Given
<<<
## Tautomeric equilibria, computed (gas phase, 298.15 K, from a machine-learned potential, ±0.016 eV)

{"tautomer_a": "COC(=O)C(C)CO", "tautomer_b": "COC(O)=C(C)CO", "delta_h_a_to_b_ev": 1.134, "delta_g_a_to_b_ev": 1.114}

-----

Bond lengths and angles (calculated, isolated molecules, atoms numbered as in the SMILES, hydrogens last)

O=C(Nc1ccccc1)[C@@H]1CCCC[C@@H]2C[C@H]3SCNC[C@H]3C[C@H]21:

bond: length (Å)
O1=C2: 1.218
C2-N3: 1.369
N3-C4: 1.406
C4:C5: 1.395
C5:C6: 1.392
C6:C7: 1.389
C7:C8: 1.391
C8:C9: 1.386
C2-C10: 1.525
C10-C11: 1.532
C11-C12: 1.526
C12-C13: 1.526
C13-C14: 1.525
C14-C15: 1.532
C15-C16: 1.533
C16-C17: 1.519
C17-S18: 1.822
S18-C19: 1.832
C19-N20: 1.437
N20-C21: 1.458
C21-C22: 1.532
C22-C23: 1.521
C23-C24: 1.536
C9:C4: 1.398
C24-C10: 1.553
C24-C15: 1.542
C22-C17: 1.526
N3-H25: 1.005
C5-H26: 1.076
C6-H27: 1.081
C7-H28: 1.080
C8-H29: 1.081
C9-H30: 1.083
C10-H31: 1.095
C11-H32: 1.090
C11-H33: 1.094
C12-H34: 1.093
C12-H35: 1.091
C13-H36: 1.094
C13-H37: 1.091
C14-H38: 1.093
C14-H39: 1.096
C15-H40: 1.097
C16-H41: 1.093
C16-H42: 1.096
C17-H43: 1.094
C19-H44: 1.087
C19-H45: 1.091
N20-H46: 1.012
C21-H47: 1.090
C21-H48: 1.094
C22-H49: 1.098
C23-H50: 1.094
C23-H51: 1.091
C24-H52: 1.097

angle: value (degrees)
O1-C2-N3: 123.6
O1-C2-C10: 122.1
N3-C2-C10: 114.3
C2-N3-C4: 128.8
N3-C4-C5: 123.4
N3-C4-C9: 116.9
C5-C4-C9: 119.7
C4-C5-C6: 119.1
C5-C6-C7: 121.4
C6-C7-C8: 119.2
C7-C8-C9: 120.1
C8-C9-C4: 120.5
C2-C10-C11: 106.6
C2-C10-C24: 111.3

O=C(Nc1ccccc1)[C@@H]1CCCCC[C@@]2(S)SCS[C@@H]12:

bond: length (Å)
O1=C2: 1.214
C2-N3: 1.368
N3-C4: 1.404
C4:C5: 1.399
C5:C6: 1.387
C6:C7: 1.391
C7:C8: 1.389
C8:C9: 1.392
C2-C10: 1.530
C10-C11: 1.527
C11-C12: 1.527
C12-C13: 1.532
C13-C14: 1.534
C14-C15: 1.530
C15-C16: 1.538
C16-S17: 1.833
C16-S18: 1.821
S18-C19: 1.801
C19-S20: 1.820
S20-C21: 1.822
C9:C4: 1.395
C21-C10: 1.555
C21-C16: 1.542
N3-H22: 1.010
C5-H23: 1.084
C6-H24: 1.081
C7-H25: 1.080
C8-H26: 1.081
C9-H27: 1.076
C10-H28: 1.091
C11-H29: 1.091
C11-H30: 1.092
C12-H31: 1.091
C12-H32: 1.094
C13-H33: 1.095
C13-H34: 1.091
C14-H35: 1.091
C14-H36: 1.093
C15-H37: 1.090
C15-H38: 1.093
S17-H39: 1.340
C19-H40: 1.087
C19-H41: 1.089
C21-H42: 1.090

angle: value (degrees)
O1-C2-N3: 124.6
O1-C2-C10: 122.6
N3-C2-C10: 112.7
C2-N3-C4: 127.8
N3-C4-C5: 116.7
N3-C4-C9: 123.6
C5-C4-C9: 119.7
C4-C5-C6: 120.5
C5-C6-C7: 120.1
C6-C7-C8: 119.2
C7-C8-C9: 121.4
C8-C9-C4: 119.1
C2-C10-C11: 109.3
C2-C10-C21: 112.4

O=C(Nc1ccccc1)[C@@H]1CCCCC[C@]2(S)SCS[C@H]12:

bond: length (Å)
O1=C2: 1.217
C2-N3: 1.365
N3-C4: 1.405
C4:C5: 1.396
C5:C6: 1.392
C6:C7: 1.389
C7:C8: 1.391
C8:C9: 1.387
C2-C10: 1.536
C10-C11: 1.537
C11-C12: 1.527
C12-C13: 1.538
C13-C14: 1.530
C14-C15: 1.541
C15-C16: 1.536
C16-S17: 1.831
C16-S18: 1.823
S18-C19: 1.794
C19-S20: 1.825
S20-C21: 1.831
C9:C4: 1.399
C21-C10: 1.553
C21-C16: 1.543
N3-H22: 1.009
C5-H23: 1.076
C6-H24: 1.081
C7-H25: 1.080
C8-H26: 1.081
C9-H27: 1.084
C10-H28: 1.094
C11-H29: 1.086
C11-H30: 1.092
C12-H31: 1.094
C12-H32: 1.092
C13-H33: 1.092
C13-H34: 1.089
C14-H35: 1.091
C14-H36: 1.093
C15-H37: 1.092
C15-H38: 1.088
S17-H39: 1.340
C19-H40: 1.089
C19-H41: 1.088
C21-H42: 1.087

angle: value (degrees)
O1-C2-N3: 124.1
O1-C2-C10: 122.4
N3-C2-C10: 113.5
C2-N3-C4: 128.0
N3-C4-C5: 123.7
N3-C4-C9: 116.6
C5-C4-C9: 119.7
C4-C5-C6: 119.1
C5-C6-C7: 121.4
C6-C7-C8: 119.2
C7-C8-C9: 120.1
C8-C9-C4: 120.5
C2-C10-C11: 108.7
C2-C10-C21: 114.5

O=C(Nc1ccccc1)[C@@H]1CCCN1:

bond: length (Å)
O1=C2: 1.219
C2-N3: 1.355
N3-C4: 1.401
C4:C5: 1.397
C5:C6: 1.386
>>>

# Exercise
Starting at the line with "C8-H29: 1.081", write out the rest of the lines above.

# Solution
C8-H29: 1.081
C9-H30: 1.083
C10-H31: 1.095
C11-H32: 1.090
C11-H33: 1.094
C12-H34: 1.093
C12-H35: 1.091
C13-H36: 1.094
C13-H37: 1.091
C14-H38: 1.093
C14-H39: 1.096
C15-H40: 1.097
C16-H41: 1.093
C16-H42: 1.096
C17-H43: 1.094
C19-H44: 1.087
C19-H45: 1.091
N20-H46: 1.012
C21-H47: 1.090
C21-H48: 1.094
C22-H49: 1.098
C23-H50: 1.094
C23-H51: 1.091
C24-H52: 1.097

angle: value (degrees)
O1-C2-N3: 123.6
O1-C2-C10: 122.1
N3-C2-C10: 114.3
C2-N3-C4: 128.8
N3-C4-C5: 123.4
N3-C4-C9: 116.9
C5-C4-C9: 119.7
C4-C5-C6: 119.1
C5-C6-C7: 121.4
C6-C7-C8: 119.2
C7-C8-C9: 120.1
C8-C9-C4: 120.5
C2-C10-C11: 106.6
C2-C10-C24: 111.3

O=C(Nc1ccccc1)[C@@H]1CCCCC[C@@]2(S)SCS[C@@H]12:

bond: length (Å)
O1=C2: 1.214
C2-N3: 1.368
N3-C4: 1.404
C4:C5: 1.399
C5:C6: 1.387
C6:C7: 1.391
C7:C8: 1.389
C8:C9: 1.392
C2-C10: 1.530
C10-C11: 1.527
C11-C12: 1.527
C12-C13: 1.532
C13-C14: 1.534
C14-C15: 1.530
C15-C16: 1.538
C16-S17: 1.833
C16-S18: 1.821
S18-C19: 1.801
C19-S20: 1.820
S20-C21: 1.822
C9:C4: 1.395
C21-C10: 1.555
C21-C16: 1.542
N3-H22: 1.010
C5-H23: 1.084
C6-H24: 1.081
C7-H25: 1.080
C8-H26: 1.081
C9-H27: 1.076
C10-H28: 1.091
C11-H29: 1.091
C11-H30: 1.092
C12-H31: 1.091
C12-H32: 1.094
C13-H33: 1.095
C13-H34: 1.091
C14-H35: 1.091
C14-H36: 1.093
C15-H37: 1.090
C15-H38: 1.093
S17-H39: 1.340
C19-H40: 1.087
C19-H41: 1.089
C21-H42: 1.090

angle: value (degrees)
O1-C2-N3: 124.6
O1-C2-C10: 122.6
N3-C2-C10: 112.7
C2-N3-C4: 127.8
N3-C4-C5: 116.7
N3-C4-C9: 123.6
C5-C4-C9: 119.7
C4-C5-C6: 120.5
C5-C6-C7: 120.1
C6-C7-C8: 119.2
C7-C8-C9: 121.4
C8-C9-C4: 119.1
C2-C10-C11: 109.3
C2-C10-C21: 112.4

O=C(Nc1ccccc1)[C@@H]1CCCCC[C@]2(S)SCS[C@H]12:

bond: length (Å)
O1=C2: 1.217
C2-N3: 1.365
N3-C4: 1.405
C4:C5: 1.396
C5:C6: 1.392
C6:C7: 1.389
C7:C8: 1.391
C8:C9: 1.387
C2-C10: 1.536
C10-C11: 1.537
C11-C12: 1.527
C12-C13: 1.538
C13-C14: 1.530
C14-C15: 1.541
C15-C16: 1.536
C16-S17: 1.831
C16-S18: 1.823
S18-C19: 1.794
C19-S20: 1.825
S20-C21: 1.831
C9:C4: 1.399
C21-C10: 1.553
C21-C16: 1.543
N3-H22: 1.009
C5-H23: 1.076
C6-H24: 1.081
C7-H25: 1.080
C8-H26: 1.081
C9-H27: 1.084
C10-H28: 1.094
C11-H29: 1.086
C11-H30: 1.092
C12-H31: 1.094
C12-H32: 1.092
C13-H33: 1.092
C13-H34: 1.089
C14-H35: 1.091
C14-H36: 1.093
C15-H37: 1.092
C15-H38: 1.088
S17-H39: 1.340
C19-H40: 1.089
C19-H41: 1.088
C21-H42: 1.087

angle: value (degrees)
O1-C2-N3: 124.1
O1-C2-C10: 122.4
N3-C2-C10: 113.5
C2-N3-C4: 128.0
N3-C4-C5: 123.7
N3-C4-C9: 116.6
C5-C4-C9: 119.7
C4-C5-C6: 119.1
C5-C6-C7: 121.4
C6-C7-C8: 119.2
C7-C8-C9: 120.1
C8-C9-C4: 120.5
C2-C10-C11: 108.7
C2-C10-C21: 114.5

O=C(Nc1ccccc1)[C@@H]1CCCN1:

bond: length (Å)
O1=C2: 1.219
C2-N3: 1.355
N3-C4: 1.401
C4:C5: 1.397
C5:C6: 1.386

Tell me robots, why do you hate your mom??
I would rather fuck someone else's mom then my own mom... she aged up like milk...
Smoked while pregnant with me, contributing to my autism, married and divorced 3 guys, all of whom were abusive to me, threatened me, threatened to kill my pets etc, never believed me when I told her. Tried to kick me out at 18 even while I had a job and was contributing towards bills because I was "selfish" for wanting to spend time alone and not with her and her husband, mom is a piece of shit
do you still have contact with her?
sounds fucked up
I'm 20 currently, moved across the country to live with my ldr gf, she tries to contact me and guilt me into interacting with her periodically but I mostly ignore it
She forgot the tendies
For being ugly and for giving birth to me.
you habe to punish her broski
Because she won't fuck me.
Does she have BPD. Good thing you moved away.
i wish your psycho mom had castrated you alive you normalfag piece of fuck
dude, that sounds sick
get those sinful thoughts out of your head
yes. She gave me shit genes and is neurotic. She was overprotective of me and fucked me up big time. People with anxiety, depression, or other mental illnesses should not have kids. My mother had us so that she had something to coddle and love; while this is an important part of raising children it shouldn't be the main reason. You have to be prepared to discipline, mold,and test your offspring. My parents (especially my mother) did not do this and all 3 of their children turned into neurotic messes. Out of the 3 I am the worst off, but only because I am the ugliest by far. My siblings are actually quite good looking so they have an outlet through friends and sexual activities. I have never had that luxury so I have deteriorated much faster
She did the whole "Get out at 18" thing all of a sudden and as a rude surprise. She cut me off on my own without support and then got all antagonistic and bitter about me not doing well on my own after being shoved out. Also she's a cheating whore. I got revenge though somewhat.
elaborate pls?
She has good intentions and wants the best for me, but she has a strange personality because of her abandonment issues (Estranged from her parents and sisters) which have drastically impacted how she's raised me. On top of things she divorced when I was born and while she's still on amiable terms with dad and I've always been in contact with him she's got an incredibly suspicious, bitter, and backstabbing attitude to life in general - she talks shit about absolutely everyone as soon as they're out of earshot, from dad to my sisters. No doubt she does the same to me when I'm out of the room.
As a result of this she's got some major empty nest syndrome, and as her only male child she's combined awkwardly giving me too much liberty without discipline with the desire for me to come out of university with a super high prospects career and all that. In reality it's just made me a man child that struggles to even go outside on his own outside of attending classes, and can't make any decisions of his own. The financial situation in the family isn't helping things.
I blackmailed her for some fugg, which looking back I regret but it was definitely satisfying after how much a bitch she'd been.
mmmmh very nice
because shes kicking me out - she cant control her emotions and can only see things from her own perspective
Whut kinna details u after fampai?
Because I'm 26 and she still didn't kick me out. HOW CAN I EVER LEARN TO BE RESPONSIBLE FOR MYSELF LIKE THIS???
please explain in further detail. What the fvuck did you do?
Tried fucking her missionary but had to switch to doggy. There wasn't any emotion to it and it was pretty gross, and she tried to get me to change my mind but I did the deed regardless.
why the fuck did you do that?
For me it was a chance to get back at her. Why that specifically, I caught her cheating which is what the blackmail was so it felt appropriate. She was a slut and I wanted to make her feel awful.
That's how I thought and felt at the time at least. I regret it now of course.
she hot tho? And what was your relationship with her like after?
Didnt encourage me to peave town for college. So now i left my home city for work out of spite and life is so hard sonfar from home. Why did they not love me enough to spend more? Everyone i know have had a perfect college life. Mine was horrible cause i LIVED WITH MOMMY.
sounds hot, sounds kinda fake tbqh
A little hot I guess but I never looked at her that way or thought of her like that. And definitely not why I did it. Our relationship didn't get better and remains pretty bad.
Cause she didn't abort me, instead keeping me to raise on her own as a single mom.
If you invested time in your future 26 would not be terrible. We both know what you did not do though.
Eh I've been here a good amount of time and posted about it before. More gross than hot but not fake.
I love my mother and would love her even more if she looked like that.
My mom is anti-marijuana because my unlce almost died from his meth addiction and i like to smoke weed and have never once though about meth but my mom still believes her weak ass genes will cause me to start using meth
maybe you shouldnt have blackmailed the woman who gave birth to you into sex, moron
Post more mommies
I like my mom, I feel like show coddles me too much. I want to move out but I need to get my finances in order first. I feel like she'll feel really bored once all her children leave, but my older brother is a huge fuckup so I don't think he'll move out anytime soon.
Wish you were there to tell me that back then desu
If you ever thought at one point, "This is a good idea" then you're a permanent brainlet. Sorry dude. There's no help for you. Jesus christ.
More details tho. Greentext this shit.
thats lewd user
always important to take care of your mommy
i lean more towards dudes but I want a mommy gf ngl
She mistreated me in many ways and favored my younger sister, sometimes I'd go days without food and a teacher at school literally had to teach me what bathing was. She never showed any affection towards me, or hugged me.
I had a dad but he'd work very long hours (Honestly, illegal) and would hardly see me.
She's never outright told me she's hated me but I can tell from her actions.
She abused me and kept me from seeing my dad for the forst 16 years od my life and i finally gained the courage to leave after she went too far and insulted my gf to my face
same desu
love them
Just yesterday she got drunk and started insulting everyone and punching my stepfather (he's pretty chill) in front of my 5yo sister, so I fucking suckerpunched her in the face
and then you fugged?
I don't, she just annoys me becuase she doesn't leave me alone. I'm a grown ass man and honesty at this age it's getting kind of fucking weird.
pretty normal when moms are a little clingy
It's more than a little. My older brother only recently got her to stop calling him every single day and hes almost 30. Plus the way she's been comparing me to my father recently is really fucking weird. I've always looked a lot like him and the comparisons are nothing new but the way she says it recently is down right creepy. I had the most uncomfortable conversation of my life with my older brother and GF about it over Easter becuase they noticed it too.
lel are you implying you mother wants to fuck you?
lucky dog
No. She's not that fucked up but there's definitely weirdness. I just look exactly like my dad did 30 years ago. I'd say she's attracted to the memory of my father which she sees in me. I know I'm not imaging it becuase I'm not the one who brought it up.
What is wrong with you? She's my mother. It's incredibly uncomfortable. I'd prefer to skip straight to the gouging my eyes out and wandering into the wilderness part of the story.
Cause shes a controlling bitch lmao, I cant do anything without her knowing about it. Been that was since I was a kid. Even now I'm convinced she has a tracker or something on me, she always knows where I go
sorry dude, already masturbating rn
>why do you hate your mom??
She ripped me off for $2000 and never paid me back.
I don't hate her but it's annoying that she is becoming deaf and senile.